’s Rape Of The Lock Essay, Research Paper
Alexander Pope’s Rape of the Lock
In this poem, Pope pokes fun at female vanity. Pope wrote Rape of the Lock expressly at the request of his friend, John Caryll, in an effort to make peace between real-life lovers. The incident of the lock of hair was factual; Pope’s intention was to mix humor with the ill feelings aroused by the affair. He was, in fact, putting a minor incident into perspective, and to that end, chose a mock-heroic form, composing the poem as a parody of epic poetry, particularly the work of Milton (Paradise Lost). He is inviting the individuals involved to laugh at themselves, to see how emotion had inflated their response to what was really an event of no consequence. For the reader, the incident becomes a statement about human folly, a lesson on female vanity, and a humorous view of the rituals of courtship. The poem was published in 1712 and again in 1714; probably the sarcasm is more biting in the later version than in the one presented to Miss Fermor. Pope could hardly have hoped to soothe the lady’s wounded pride by pointing out her vanity.
In keeping with his choice of mock-heroic form, Pope employs a high toned poetic diction and the stately iambic pentameter of dignified epics like Milton’s Paradise Lost. Pope’s mastery of line rhyme and metering lend an even greater air of seriousness. To achieve this effect, he reverses the position of ordinary speech, as in these lines: “Her lively looks a spritely mind disclose”, “Favors to none, to all she smiles extends”, and “Bright as the sun her eyes the gazers strike”. The effect of this inversion is to add rhetoric weight to the end of the lines.
At the same time, the reader is always aware that the poem is a joke. Pope comes right out and says so. For example, one epic tradition is to open with a statement of purpose and an invocation to the Muse. Pope states his purpose as being to sing of the “dire offense” that springs from “amorous causes” and the “mighty contests” that rise from “trivial things”. This is hardly the lofty and weighty subjects of epic poetry and names his Muse “Caryll” which is obviously for his friend John Caryll, a relative to the young lord who stole the lock of hair from Miss Fermor, this is not the proper sort of Muse for epic poetry. By way of mythological spirits hovering over earthly concerns, Pope gives us sylphs that are really the spirits of young women like Belinda. Belinda has Ariel, one of the “light militia of the lower sky”. He jokingly raises Belinda to the illustrious status proper to epic heroines by addressing her as, “Fairest of Mortals, thou distinguish’d Care Of thousand bright Inhabitants of Air!” and exhorts her: “thy own importance know”. However, because Belinda is really only a “gentle belle”, a pampered and privileged young woman, capable of mere “infant thought”, the effect is humorous.
Next comes numbers from a calculation. The page continues afterwards.
Isomers (calculated, isolated molecules, 298.15 K, machine-learned potential, ±1.9 kJ/mol)

**C8H12O**

| isomer | relative enthalpy (kJ/mol) |
| --- | --- |
| CC#C[C@@H](O)CC1CC1 | 156 |
| C#C[C@@H]1CC[C@H]1CCO | 151 |
| C=C(/C=C/[C@@H]1CO1)CC | 115 |
| C=C(C)CC(=O)/C=C/C | 0 |

**C9H8FNO2S**

| isomer | relative enthalpy (kJ/mol) |
| --- | --- |
| O=[N+]([O-])c1ccc(C(=S)CCF)cc1 | 164 |
| C#CCNS(=O)(=O)c1cccc(F)c1 | 78 |
| O=C(Cc1ccc(F)cc1)O/N=C\S | 0 |

**C9H17N**

| isomer | relative enthalpy (kJ/mol) |
| --- | --- |
| CC(C)(C)CC#CCCN | 150 |
| CC(C)(C)C1=C[C@@H](CN)C1 | 137 |
| CC(C)CCCCCC#N | 16 |
| C[C@@H]1C[C@@H]2CCCC[C@@H]2N1 | 0 |
The stakes in this mock-heroic epic are Belinda’s maidenhood, and the epic of warning comes by way of Ariel’s reading of bad omens: “Late as I ranged the crystal wilds of air, In the clear mirror of thy ruling star I saw alas! Some dread event impend?Beware of all, but most beware of Man!”. Belinda’s performance of her toilette, assisted by Betty, her “inferior priestess”, is described as the arming of the epic hero: “Now awful Betty put on all its arms”, and the images evoked in Pope’s description of the various creams and perfumes on Belinda’s vanity invests them with a value and exoticism they don’t deserve: “Unnumbered treasures”, “glittering spoil”, “India’s glowing gems”, ” all Arabia breathes from yonder box”, and “The tortoise here and elephant unite”. By means of rhetorical exaggeration, Pope manages to reveal the true worthlessness of these substances. Pope applies Milton’s poetic style in the Rape of the Lock. This style is well suited to the Rape of the Lock because it strikes the reader as too much or too high for the subject matter:
Not with more Glories, in th’ Ethereal Plain,
The sun first rises o’er the purpled Main,%0